Dynamic Website

Coming up with an idea to make a website around a topic.


The hardest part of a project is coming up with the idea. Last week we were given our next assignment and it isn’t very strict on requirements. I can do almost anything, as long as it follows the few rules. As this was the first week back, I did some stuff on the last week of term. All I did was continue to learn about Flask and some more of its features. Luckily, I know lots of Flask because it is the main requirement of the website.

What was completed

As said above, we got an assignment that requires us to make a dynamic website. It has 8 main requirements:

  1. Users can create new accounts on the system;
  2. Users will need to provide their username and password to authenticate to the system.
    1. Passwords should NOT be stored in plain text - you must use some kind of obfuscation/hashing/security mechanism to protect your user’s credentials;
  3. Once logged in, users can construct new collections from the existing items in the database. Users should be able to edit and delete the collections they own;
  4. Users can also add new items to the collections. Users should only be able to edit items they have created – once added, they should not be able to delete items;
  5. When a collection is viewed by a user, all items in that collection should be presented, and appropriate filtering and sorting options be available to them;
  6. Clicking on any item in the collection will reveal additional information about that item in an appropriate on-screen location;
  7. When there are no users logged in, you can choose whether or not to display a login screen, random collections/items, or some explanation of how the site works; and
  8. Your server should implement an appropriate URL structure built on the Flask webserver, and use the MVC design pattern.

These aren’t very complicated requirements, as such I am using them to get ideas on what to make (but still checking often that it follows it). The gist that I have gotten is that it needs users, and they need to be able to make “collections” (which is up to us to decide). The other requirements just make sense with this, 1/2 require a user system (and safe storage of password), 3/4 is allowing a user to make collections, 5/6/7 is letting users view other user’s collections, and 8 is just saying use Flask and MVC.

I currently have no idea what to make the “collections” have. I could have it that the user decides, and I have a website for every possible collection, or I can make it more specific like only movies (and possibly just user ranking them). My current thinking is that collections just refer to a user being able to many add things and then group is in many collections. Next week I should have decided on this, so stay tuned for that.

There is another section which is the presentation, but that is very far in the future (requires the project done first).


How do you plan to do this assignment?

There are many steps that I will do to complete this assignment. The first thing I will need to do is choose the target audience, this is basically the point of the website, and kinda the most important choice. After choosing it, I will need to research what the requirements of it is, for example if I was doing movies - I would need to find out that things need to be stored. I then should start making the website, followed by testing and adding new features (hopefully it will be testing at the end). The presentation will need to be written and practiced (this can be during the making and testing step). And finally, I need to submit the code and present the presentation to people.

What are you most exited for?

The main thing that I am excited for is making a good website. I want to build something that is useful and could actually be used in a real-life scenario (ie could be run for normal internet users). However, some things I am not exited for. Making the presentation seems like the hardest because generally if is the assignment in English that is painful (but it may get easier once I have a project fully done). Coming up with an idea is hard but it needs to be done really soon because of the importance.

How different is this to last year's assignment?

This is kind of different to the last project assignment we had. The last one required us to make “Anko” and had very strict boundaries on what needed to be made and stored. The current assignment is broader because it has more choices. I like the ability to have choice, but it scary knowing that I need to make a good choice now so that it can be fun throughout the whole assignment time (and possibly even after).

**Task**
One line further on contains "455, 474,". Quote it in full.

**Data**
# Reaction enthalpies from bond strengths, computed (gas phase, 298.15 K, bond dissociation enthalpies in kJ/mol, ±2 kJ/mol)

CS(=O)(=O)c1cc(Br)cc(C(=O)O)n1 + methane (C) → acetic acid (CC(=O)O) + CS(=O)(=O)c1cc(Br)ccn1; broken C-C in CS(=O)(=O)c1cc(Br)cc(C(=O)O)n1 423.1, C-H in methane (C) 438.0; formed C-C in acetic acid (CC(=O)O) 392.3, C-H in CS(=O)(=O)c1cc(Br)ccn1 455.5; ΔH 861.1 - 847.8 = 13.3 kJ/mol

CS(=O)(=O)C(O)(O)CC(N)=O + hydrogen ([H][H]) → CC(O)(O)S(C)(=O)=O + formamide (NC=O); broken C-C in CS(=O)(=O)C(O)(O)CC(N)=O 388.1, H-H in hydrogen ([H][H]) 435.4; formed C-H in CC(O)(O)S(C)(=O)=O 432.1, C-H in formamide (NC=O) 392.6; ΔH 823.5 - 824.7 = -1.2 kJ/mol

* * *

Computed vibrations of CC(=O)NCC(=O)N(C)CNC(C)=O, C8H15N3O3 (gas phase, harmonic):

Frequencies (harmonic, cm-1): 22, 31, 48, 60, 65, 76, 84, 95, 105, 124, 180, 208, 280, 307, 337, 386, 402, 455, 474, 515, 535, 579, 604, 618, 636, 659, 708, 733, 833, 876, 883, 973, 1012, 1014, 1048, 1062, 1064, 1074, 1124, 1133, 1157, 1172, 1266, 1282, 1297, 1311, 1320, 1377, 1401, 1410, 1414, 1444, 1473, 1476, 1481, 1485, 1495, 1499, 1504, 1508, 1530, 1564, 1593, 1719, 1724, 1750, 3051, 3057, 3061, 3084, 3101, 3124, 3138, 3143, 3155, 3155, 3159, 3178, 3180, 3492, 3638
Zero-point energy: 152.7 kcal/mol
Entropy at 298.15 K (vibrations below 60 cm^-1 counted as 60): 548.6 J/(mol K)
Rotational constants (GHz): 0.866, 0.517, 0.371

**Answer**
Frequencies (harmonic, cm-1): 22, 31, 48, 60, 65, 76, 84, 95, 105, 124, 180, 208, 280, 307, 337, 386, 402, 455, 474, 515, 535, 579, 604, 618, 636, 659, 708, 733, 833, 876, 883, 973, 1012, 1014, 1048, 1062, 1064, 1074, 1124, 1133, 1157, 1172, 1266, 1282, 1297, 1311, 1320, 1377, 1401, 1410, 1414, 1444, 1473, 1476, 1481, 1485, 1495, 1499, 1504, 1508, 1530, 1564, 1593, 1719, 1724, 1750, 3051, 3057, 3061, 3084, 3101, 3124, 3138, 3143, 3155, 3155, 3159, 3178, 3180, 3492, 3638